Input.
Computed vibrations (isolated molecules, harmonic):

C1CCC(CCC[C@@H]2CS[C@@H]3[C@@H]2CCCC[C@H]2CCCO[C@H]23)C1, C21H36OS:

Harmonic vibrations (cm^-1): 27, 42, 60, 62, 71, 90, 98, 107, 138, 147, 163, 181, 202, 204, 231, 236, 243, 253, 297, 313, 322, 329, 361, 375, 400, 408, 447, 464, 483, 506, 525, 542, 546, 583, 613, 619, 640, 739, 749, 763, 766, 813, 818, 828, 830, 850, 864, 872, 892, 904, 907, 915, 922, 927, 939, 946, 958, 973, 978, 986, 1000, 1018, 1027, 1036, 1045, 1062, 1067, 1085, 1086, 1093, 1114, 1121, 1123, 1126, 1134, 1145, 1147, 1163, 1170, 1180, 1193, 1206, 1213, 1227, 1228, 1237, 1241, 1249, 1264, 1267, 1272, 1278, 1284, 1291, 1299, 1304, 1312, 1316, 1324, 1326, 1330, 1343, 1348, 1351, 1357, 1362, 1367, 1369, 1372, 1375, 1381, 1386, 1390, 1394, 1399, 1406, 1408, 1409, 1413, 1428, 1483, 1485, 1487, 1488, 1491, 1493, 1495, 1498, 1499, 1499, 1500, 1503, 1512, 1519, 1523, 2960, 3006, 3009, 3011, 3012, 3016, 3017, 3021, 3021, 3024, 3026, 3030, 3030, 3035, 3036, 3038, 3040, 3047, 3051, 3053, 3058, 3059, 3062, 3064, 3071, 3074, 3080, 3081, 3082, 3083, 3090, 3094, 3102, 3109, 3110, 3110
Zero-point energy: 1427 kJ/mol
Entropy at 298.15 K (vibrations below 60 cm^-1 counted as 60): 644.8 J/(mol K)
Rotational constants (GHz): 0.258, 0.231, 0.177

C1CCC(CCC[C@@H]2CS[C@@H]3[C@H]2CCCC[C@H]2CCCO[C@@H]23)C1, C21H36OS:

Harmonic vibrations (cm^-1): 14, 18, 21, 42, 52, 84, 97, 100, 124, 140, 153, 177, 206, 215, 219, 229, 235, 262, 282, 324, 351, 354, 364, 375, 414, 428, 440, 459, 463, 490, 492, 542, 572, 589, 613, 628, 656, 708, 749, 759, 772, 775, 817, 833, 840, 844, 862, 864, 883, 885, 909, 910, 919, 930, 942, 949, 962, 963, 984, 992, 1004, 1018, 1037, 1047, 1053, 1058, 1072, 1074, 1092, 1106, 1107, 1115, 1127, 1134, 1137, 1144, 1149, 1159, 1166, 1180, 1212, 1214, 1218, 1224, 1225, 1240, 1246, 1250, 1261, 1268, 1282, 1289, 1293, 1300, 1302, 1306, 1311, 1325, 1326, 1332, 1334, 1341, 1346, 1347, 1357, 1362, 1367, 1372, 1373, 1379, 1386, 1392, 1397, 1399, 1399, 1402, 1409, 1412, 1413, 1434, 1484, 1484, 1485, 1490, 1491, 1492, 1494, 1496, 1497, 1501, 1503, 1506, 1506, 1509, 1524, 2961, 2967, 2992, 2993, 3000, 3009, 3011, 3018, 3019, 3024, 3025, 3027, 3031, 3033, 3036, 3037, 3044, 3045, 3045, 3051, 3058, 3062, 3062, 3064, 3067, 3072, 3074, 3082, 3087, 3088, 3091, 3100, 3103, 3103, 3111, 3114
Zero-point energy: 1426 kJ/mol
Entropy at 298.15 K (vibrations below 60 cm^-1 counted as 60): 652.1 J/(mol K)
Rotational constants (GHz): 0.491, 0.101, 0.098

C=CC=C=COC, C6H8O:

Harmonic vibrations (cm^-1): 73, 107, 140, 190, 212, 340, 364, 390, 494, 659, 707, 830, 909, 915, 928, 959, 1021, 1090, 1179, 1185, 1207, 1246, 1310, 1326, 1411, 1470, 1492, 1495, 1511, 1666, 1999, 3024, 3091, 3123, 3148, 3161, 3174, 3199, 3246
Zero-point energy: 323 kJ/mol
Entropy at 298.15 K (vibrations below 60 cm^-1 counted as 60): 367.3 J/(mol K)
Rotational constants (GHz): 7.835, 1.131, 1.051

C1COC[C@@H]2CCC[C@@H]2OC1, C9H16O2:

Harmonic vibrations (cm^-1): 39, 117, 180, 194, 239, 306, 331, 357, 386, 396, 486, 518, 555, 564, 626, 782, 800, 867, 888, 892, 919, 943, 953, 986, 999, 1029, 1037, 1041, 1073, 1114, 1137, 1152, 1158, 1189, 1203, 1211, 1248, 1258, 1283, 1303, 1316, 1324, 1329, 1340, 1353, 1358, 1379, 1383, 1402, 1412, 1417, 1431, 1477, 1488, 1491, 1498, 1504, 1507, 1514, 2995, 3000, 3008, 3020, 3024, 3038, 3039, 3049, 3051, 3075, 3080, 3093, 3098, 3099, 3104, 3113
Zero-point energy: 643 kJ/mol

To do.
Count the lines further up that hold "counted".

Result.
3

Sunday, November 15, 2009

thoughts @ 2:39 am

i like being a mom.

i have nursed ida probably 4 times since she hit the sack around 8:30. i don't really know how much she is getting, it is the kind of nurse that happens when she wakes up like a little lamb, with closed eyes and her mouth wide open searching for me. sometimes its for milk, sometimes its just for soothing. i guess i have turned myself into a feeding/soothing machine. some would say its a terribly bad habit.

she sleeps with me too. some would also say that is unnatural, unsafe and the worst habit to get into....

i love nursing ida and i love that ida sleeps with me. my experience as a mother has been amazingly enriched by these two things. when eli was little i did the same thing. i have cherished memories of snuggling him, watching him sleep, holding him close. so, so dear to me.
these kids are little just once. ida is growing up too fast. it brings me to tears to think she is almost one and i feel like i have mentally "missed" this entire year because it has been too hectic and stressful and unsure.

i guess that is why, in the darkness of the night, when i do not sleep because she wants to nurse/be soothed, it's o.k.. or if i do not get a 12 hour sweet slumbering sleep, that is also alright. because, i like being a mom. i like to see that she is alright and happy. i don't mind sacrificing my wants for her needs. besides, she won't nurse forever and they won't be sleeping with me when they are 19, so why fuss when this is all part of the experience for me. in the grand scheme of things, it's a short, fleeting time when she is little and just needs to be taken care of by her mom.

we all do it differently. i hope you are enjoying your experience.


ebow said...

That's how I mothered our four. I loved every minute of it. I still love snuggling with Daniel who secretly slips into our bed in the middle of the night.

Lifes Delish said...

So sweet. I always wished I could of had some of the those moments. Three babies in the bed doesn't work out to well. Enjoy. The time flies.

Anonymous said...

Love it! You are an awesome mom! They change way too fast!

Becky said...

You're so lucky your kids are snugglers. Both my girls won't sleep anywhere but by themselves in their bed or crib and they've been like that from day 1. They grow up way to fast. Hope you're enjoying the new ward/house. We miss you guys.

embot said...

She's such a cherub! (did i spell that right? it looks so wierd.)

I'm SO glad you got to be a mama again and that you're loving every minute. it's so wonderful

Lynne said...

That's a wonderful perspective, and so true Jessica.n By the way, I love Ida! She seems so happy and content:)

Unknown said...

i love this. it made me cry. what a positive way to see your mothering.